____________
## Relaxed crystal structures (computed, from a machine-learned potential, ±0.7 kcal/mol per atom)

### LiNiO2
Space group C2/c (No. 15), 64 atoms in the conventional cell
Cell: a = 9.957 Å, b = 5.624 Å, c = 9.905 Å, β = 111.09 °
Li ×4 at 0.5000 0.7465 0.2500; neighbours 6 O at 1.98–2.05 Å
Li ×4 at 0.2500 0.2500 0.0000; neighbours 6 O at 1.99–2.06 Å
Li ×8 at 0.2535 0.4876 0.2447; neighbours 6 O at 1.96–2.29 Å
Ni ×4 at 0.0000 0.2533 0.7500; neighbours 6 O at 1.93–2.08 Å
Ni ×4 at 0.5000 0.0000 0.5000; neighbours 6 O at 1.87–1.89 Å
Ni ×4 at 0.5000 0.5000 0.0000; neighbours 6 O at 1.88–2.06 Å
Ni ×4 at 0.2500 0.7500 0.0000; neighbours 6 O at 2.02–2.06 Å
O ×8 at 0.6115 0.2508 0.6119; neighbours 2 Ni at 1.88 Å, 4 Li at 2.05–2.15 Å
O ×8 at 0.6241 0.2262 0.1203; neighbours 4 Ni at 1.87–2.08 Å, 2 Li at 1.96–2.06 Å
O ×8 at 0.1114 0.4953 0.8821; neighbours 3 Ni at 1.88–2.04 Å, 3 Li at 2.00–2.29 Å
O ×8 at 0.6121 0.4904 0.3797; neighbours 3 Ni at 1.90–2.06 Å, 3 Li at 1.98–2.12 Å
Volume 32.3 Å³ per formula unit, formation energy −140 kcal/mol

### LiNi2O4
Space group Imma (No. 74), 28 atoms in the conventional cell
Cell: a = 5.559 Å, b = 5.615 Å, c = 8.191 Å
Li ×4 at 0.2500 0.2500 0.7500; neighbours 6 O at 2.02–2.08 Å
Ni ×4 at 0.0000 0.0000 0.5000; neighbours 6 O at 1.86 Å
Ni ×4 at 0.2500 0.7500 0.7500; neighbours 6 O at 1.89–2.08 Å
O ×8 at 0.0000 0.5237 0.7266; neighbours 3 Ni at 1.86–1.89 Å, 2 Li at 2.08 Å
O ×8 at 0.7784 0.2500 0.5036; neighbours 3 Ni at 1.87–2.08 Å, 1 Li at 2.02 Å
Volume 63.9 Å³ per formula unit, formation energy −202 kcal/mol

### LiNi4O8
Space group Cm (No. 8), 26 atoms in the conventional cell
Cell: a = 9.759 Å, b = 5.550 Å, c = 5.063 Å, β = 109.84 °
Li ×2 at 0.4959 0.5000 0.5036; neighbours 6 O at 1.99–2.21 Å
Ni ×2 at 0.2484 0.5000 0.9893; neighbours 6 O at 1.87–2.03 Å
Ni ×4 at 0.0003 0.2504 0.9995; neighbours 6 O at 1.85–1.87 Å
Ni ×2 at 0.2522 0.0000 0.0103; neighbours 6 O at 1.87–1.90 Å
O ×2 at 0.1100 0.5000 0.2091; neighbours 3 Ni at 1.85–2.02 Å
O ×4 at 0.3713 0.7429 0.1983; neighbours 3 Ni at 1.86–1.88 Å, 1 Li at 2.10 Å
O ×2 at 0.1171 0.0000 0.2061; neighbours 3 Ni at 1.87–1.90 Å, 1 Li at 2.21 Å
O ×2 at 0.3929 0.5000 0.7813; neighbours 3 Ni at 1.86–2.03 Å, 1 Li at 1.99 Å
O ×4 at 0.1300 0.2422 0.8010; neighbours 3 Ni at 1.87–1.88 Å, 1 Li at 2.11 Å
O ×2 at 0.3799 0.0000 0.8027; neighbours 3 Ni at 1.87 Å
Volume 129.0 Å³ per formula unit, formation energy −311 kcal/mol


Crystal structure (computed, ±0.05 eV/atom)

Pr7Ni3
Space group P6_3mc (No. 186), 20 atoms in the conventional cell
Cell: a = 9.868 Å, c = 6.267 Å
Pr ×2 at 0.6667 0.3333 0.0417; neighbours 3 Ni at 2.87 Å, 12 Pr at 3.52–3.90 Å
Pr ×6 at 0.8744 0.7488 0.2537; neighbours 4 Ni at 2.86–3.65 Å, 11 Pr at 3.64–3.80 Å
Pr ×6 at 0.4608 0.9216 0.0585; neighbours 4 Ni at 2.82–3.50 Å, 11 Pr at 3.41–3.90 Å
Ni ×6 at 0.1886 0.3772 0.3095; neighbours 9 Pr at 2.82–3.65 Å
Volume 264.2 Å³ per formula unit, formation energy −0.214 eV/atom

---

Crystal structures (±1.2 kcal/mol per atom)

BaMg2
Space group P6_3/mmc (No. 194), 12 atoms in the conventional cell
Cell: a = 6.616 Å, c = 10.478 Å
Ba ×4 at 0.3333 0.6667 0.4438
Mg ×6 at 0.1617 0.3234 0.7500
Mg ×2 at 0.0000 0.0000 0.0000
Volume 99.3 Å³ per formula unit, formation energy -8 kcal/mol

MgH12SeO9
Space group R3 (No. 146), 69 atoms in the conventional cell
Cell: a = 8.892 Å, c = 8.879 Å
Mg ×3 at 0.0000 0.0000 0.9949
H ×9 at 0.5582 0.0362 0.4886
H ×9 at 0.7632 0.1321 0.4938
H ×9 at 0.9781 0.1582 0.7431
H ×9 at 0.2724 0.9173 0.5399
____________

One line above contains "energy −140". Quote it in full.

Volume 32.3 Å³ per formula unit, formation energy −140 kcal/mol